March 13, 2025


Gerrymanderers invade your local courthouse

Jim Nowlan

When the political party in power draws new district lines to increase its share of seats and squeeze the other party into irrelevancy, it is called gerrymandering. That is what Illinois Democrats did this past year with congressional and state legislative districts.

To celebrate the New Year, Democrats went further, taking a step way too far, across the line. They invaded your local courthouse to gerrymander the way judges are elected, by creating new subdistricts that will elect more judges from their party and fewer from the Republican side.

Lady Justice, the maiden from ancient Greece who holds the scales of justice in her hand, where the evidence can be weighed fairly and honestly for all to see, would not be happy. You see, the Greeks, the Romans, indeed our nation’s founders held the judiciary to be, at least ideally, apart from and independent of the rough and tumble of partisan politics.

Not in Illinois, where Democratic partisanship has dominated the courts for decades, from the Illinois Supreme Court, now all the way down to your local judge.

Let me illustrate with what has been wrought in Madison County (it may be even worse elsewhere in Illinois), where friends there alerted me to the situation. With more than a quarter million residents nestled along the Mississippi River, across from St. Louis, Madison County was long a Democratic stronghold. Indeed, 17 of the present 21 circuit and associate judges in the county are Democrats. But the county has been trending Republican in the past decade. Democrats are worried they may soon lose their slim 5-4 majority of circuit judges, who appoint the associates.

So, in this New Year, without any public hearings or significant discussion in legislative committee, Democrats imposed on Madison and other mid-size counties across Illinois new subcircuits for judges, which will protect and enhance Democrat judgeships.

For Madison County, the Democrats in Springfield (from Chicago and Cook County, actually) added a unique wrinkle, which almost guarantees the first three new judges to be elected to fill retirements will be Democrats. This would guarantee their party’s dominance long into what otherwise may well be a Republican future.

Playing politics with the courts is not healthy for democracy. In fact, the chief administrative officer of the Illinois Supreme Court sent a memo to her justices that called the new local court redistricting “an unmitigated disaster.”

First, the Democrats reached into the judiciary to play partisan games simply because, giddy with power, they could! Dems holds more than two-thirds of the state senate seats and almost as big a fraction in the House. Indeed, this dominance results largely from gerrymandering a decade ago, which exaggerates statewide political party divisions.

Second, the Illinois Supreme Court itself was gerrymandered in 1962 to all but guarantee a Democratic majority on that court, which has been the case unbroken until 2020. In that year, however, the Democrats lost their elected majority on the state high court. So, what did the legislature do? You’re right, they gerrymandered the state high court districts last year, in hopes of regaining their majority.

With shameless duplicity, Democratic leaders say they have created new subcircuits so that judges will represent communities of interest. This flies in the face, of course, of the new gerrymandered congressional and state legislative districts, which are often shaped like slithering snakes, communities be damned. One small Illinois city is shattered into four different state senate districts! Communities of interest – balderdash.

I appreciate that to the average voter, busy with trying to make a buck and rear a family during the disrupting pandemic, this matter is political inside baseball of the highest order, and almost impossible to follow. Yet those of us who know about this travesty must protest. Our courts are too important.

Lady Justice would not be smiling.

Jim Nowlan is a former state legislator, senior aide to three unindicted Illinois governors, newspaper publisher, and professor of American politics. He is a volunteer senior adviser to the Judicial Fairness Project, a group created after the 2016 decision by the Illinois Supreme Court, which knocked off the ballot a citizens’ initiative to create an independent redistricting commission.

Jim Nowlan

Jim Nowlan

Next comes a table of results. The article continues afterwards.
Relaxed crystal structures (computed, from a machine-learned potential, ±1.2 kcal/mol per atom)

CsAlFe3Si3O12
Space group P1 (No. 1), 20 atoms in the conventional cell
Cell: a = 5.314 Å, b = 5.320 Å, c = 10.667 Å, α = 84.95 °, β = 80.15 °, γ = 60.04 °
Cs ×1 at 0.5075 0.9997 0.9819; neighbours 12 O at 3.02–3.44 Å
Al ×1 at 0.2475 0.6627 0.7626; neighbours 4 O at 1.71–1.76 Å
Fe ×1 at 0.0042 0.9999 0.5022; neighbours 6 O at 1.99–2.22 Å
Fe ×1 at 0.3446 0.3073 0.5050; neighbours 6 O at 1.91–2.16 Å
Fe ×1 at 0.6473 0.6959 0.5028; neighbours 6 O at 1.92–2.16 Å
Si ×1 at 0.9077 0.3400 0.7675; neighbours 4 O at 1.59–1.67 Å
Si ×1 at 0.7518 0.3351 0.2386; neighbours 4 O at 1.61–1.64 Å
Si ×1 at 0.0875 0.6608 0.2389; neighbours 4 O at 1.61–1.64 Å
O ×1 at 0.3199 0.6394 0.5951; neighbours 1 Al at 1.76 Å, 3 Fe at 1.99–2.12 Å
O ×1 at 0.9565 0.3589 0.6084; neighbours 1 Si at 1.67 Å, 3 Fe at 2.06–2.19 Å
O ×1 at 0.6928 0.3521 0.3915; neighbours 1 Si at 1.61 Å, 3 Fe at 2.14–2.20 Å
O ×1 at 0.0399 0.6447 0.3920; neighbours 1 Si at 1.61 Å, 3 Fe at 2.11–2.22 Å
O ×1 at 0.0284 0.0122 0.8138; neighbours 1 Si at 1.59 Å, 1 Al at 1.71 Å, 2 Cs at 3.06–3.33 Å
O ×1 at 0.9363 0.9983 0.1891; neighbours 2 Si at 1.64 Å, 2 Cs at 3.43 Å
O ×1 at 0.6425 0.9986 0.5902; neighbours 3 Fe at 1.91–1.99 Å
O ×1 at 0.3620 0.0063 0.4072; neighbours 3 Fe at 1.94–2.01 Å
O ×1 at 0.5683 0.5222 0.8244; neighbours 1 Si at 1.59 Å, 1 Al at 1.71 Å, 2 Cs at 3.02–3.25 Å
O ×1 at 0.0780 0.4687 0.8251; neighbours 1 Si at 1.60 Å, 1 Al at 1.71 Å, 2 Cs at 3.02–3.24 Å
O ×1 at 0.4384 0.4985 0.1826; neighbours 2 Si at 1.64 Å, 2 Cs at 3.39 Å
O ×1 at 0.9389 0.4988 0.1810; neighbours 2 Si at 1.64 Å, 2 Cs at 3.38 Å
Volume 257.4 Å³ per formula unit, formation energy -1217 kcal/mol

TbAlGa
Space group P-6m2 (No. 187), 3 atoms in the conventional cell
Cell: a = 4.417 Å, c = 3.578 Å
Tb ×1 at 0.0000 0.0000 0.0000; neighbours 6 Al at 3.11 Å, 6 Ga at 3.11 Å, 8 Tb at 3.58–4.42 Å
Al ×1 at 0.3333 0.6667 0.5000; neighbours 3 Ga at 2.55 Å, 6 Tb at 3.11 Å
Ga ×1 at 0.6667 0.3333 0.5000; neighbours 3 Al at 2.55 Å, 6 Tb at 3.11 Å
Volume 60.4 Å³ per formula unit, formation energy -46 kcal/mol
Same arrangement of atoms: CaCuGe, GdAlGa

KCr2Fe3O14
Space group C2 (No. 5), 40 atoms in the conventional cell
Cell: a = 11.930 Å, b = 6.947 Å, c = 7.221 Å, β = 123.49 °
K ×2 at 0.5000 0.4957 0.0000; neighbours 12 O at 2.66–3.14 Å
Cr ×4 at 0.3020 0.9999 0.9029; neighbours 4 O at 1.57–1.70 Å
Fe ×4 at 0.2430 0.2348 0.4935; neighbours 6 O at 1.71–1.97 Å
Fe ×2 at 0.5000 0.4838 0.5000; neighbours 6 O at 1.72–1.93 Å
O ×4 at 0.3892 0.0073 0.1632; neighbours 1 Cr at 1.57 Å
O ×4 at 0.3343 0.1987 0.8029; neighbours 1 Cr at 1.70 Å, 1 Fe at 1.89 Å, 1 K at 2.66 Å
O ×4 at 0.3397 0.8017 0.8145; neighbours 1 Cr at 1.68 Å, 1 Fe at 1.93 Å, 1 K at 2.67 Å
O ×4 at 0.1374 0.9996 0.8093; neighbours 1 Cr at 1.69 Å, 1 Fe at 1.91 Å, 1 K at 2.66 Å
O ×4 at 0.5864 0.3191 0.4457; neighbours 2 Fe at 1.72–1.92 Å, 1 K at 3.04 Å
O ×4 at 0.5877 0.6929 0.4528; neighbours 2 Fe at 1.73–1.93 Å, 1 K at 3.14 Å
O ×4 at 0.2744 0.0064 0.4470; neighbours 2 Fe at 1.71–1.97 Å, 1 K at 3.08 Å
Volume 249.6 Å³ per formula unit, formation energy -572 kcal/mol

CaInTiNbO6
Space group P1 (No. 1), 10 atoms in the conventional cell
Cell: a = 5.476 Å, b = 5.480 Å, c = 5.734 Å, α = 61.98 °, β = 62.04 °, γ = 89.72 °
Ca ×1 at 0.1703 0.6729 0.6231; neighbours 8 O at 2.37–3.15 Å
Ti ×1 at 0.4721 0.4794 0.0506; neighbours 6 O at 1.75–2.57 Å
Nb ×1 at 0.9849 0.9794 0.0387; neighbours 6 O at 1.80–2.51 Å
-- end --

Jim Nowlan is a retired professor and former Illinois legislator and state agency director. He has worked for three unindicted Illinois governors.